One line further down contains "3.85–4.05". Quote it in full.

____________
# Crystal structure (computed, ±3 kJ/mol per atom)

DyBr2
Space group P4_2/mnm (No. 136), 6 atoms in the conventional cell
Cell: a = 6.890 Å, c = 4.492 Å
Dy ×2 at 0.5000 0.5000 0.0000
Br ×4 at 0.8025 0.8025 0.0000
Volume 106.6 Å³ per formula unit, formation energy -554 kJ/mol
Same arrangement of atoms: HoCl2, SmCl2, CeSe2, RhCl2

-----

Relaxed crystal structures (computed, ±0.05 eV/atom)

YbGd3
Space group P6_3/mmc (No. 194), 8 atoms in the conventional cell
Cell: a = 7.252 Å, c = 5.810 Å
Yb ×2; neighbours 12 Gd at 3.59–3.63 Å
Gd ×6; neighbours 8 Gd at 3.57–3.65 Å, 4 Yb at 3.59–3.63 Å
Volume 132.3 Å³ per formula unit, formation energy 0.052 eV/atom

K2MgSb2O6
Space group P1 (No. 1), 11 atoms in the conventional cell
Cell: a = 5.598 Å, b = 5.885 Å, c = 6.073 Å, α = 62.64 °, β = 73.24 °, γ = 69.11 °
K ×1; neighbours 7 O at 2.55–3.50 Å
K ×1; neighbours 8 O at 2.49–3.49 Å
Mg ×1; neighbours 5 O at 2.03–2.16 Å
Sb ×1; neighbours 4 O at 1.95–2.27 Å
Sb ×1; neighbours 6 O at 1.92–2.27 Å
O ×1; neighbours 1 Mg at 2.03 Å, 2 Sb at 2.09–2.16 Å, 3 K at 2.58–3.49 Å
O ×1; neighbours 1 Sb at 1.92 Å, 1 Mg at 2.06 Å, 2 K at 2.49–3.37 Å
O ×1; neighbours 2 Sb at 1.95–2.27 Å, 1 Mg at 2.16 Å, 2 K at 2.69–2.99 Å
O ×1; neighbours 2 Sb at 2.02 Å, 3 K at 2.55–3.50 Å
O ×1; neighbours 1 Sb at 1.94 Å, 1 Mg at 2.05 Å, 3 K at 2.59–3.10 Å
O ×1; neighbours 2 Sb at 1.99–2.27 Å, 1 Mg at 2.14 Å, 2 K at 2.85–3.10 Å
Volume 164.2 Å³ per formula unit, formation energy −1.829 eV/atom

CsUZrTe5
Space group Pmma (No. 51), 16 atoms in the conventional cell
Cell: a = 6.259 Å, b = 8.236 Å, c = 10.540 Å
Cs ×2; neighbours 12 Te at 3.85–4.12 Å, 4 Zr at 4.94 Å, 4 U at 5.35 Å, 2 Cs at 5.44 Å
Zr ×2; neighbours 6 Te at 2.88–2.90 Å, 2 Zr at 3.13 Å, 2 U at 3.90 Å, 4 Cs at 4.94 Å
U ×2; neighbours 8 Te at 3.10–3.34 Å, 2 Zr at 3.90 Å, 2 U at 4.61 Å, 4 Cs at 5.35 Å
Te ×4; neighbours 2 Zr at 2.90 Å, 1 U at 3.10 Å, 3 Cs at 3.85–4.05 Å
Te ×4; neighbours 2 U at 3.11 Å, 2 Te at 3.13 Å, 2 Cs at 3.98 Å
Te ×2; neighbours 2 Zr at 2.88 Å, 2 U at 3.34 Å, 2 Cs at 4.12 Å
Volume 271.6 Å³ per formula unit, formation energy −1.087 eV/atom

SrHf2Mo
Space group R3m (No. 160), 12 atoms in the conventional cell
Cell: a = 4.566 Å, c = 18.670 Å
Sr ×3; neighbours 7 Hf at 3.51–3.78 Å, 4 Mo at 3.61–3.71 Å, 6 Sr at 4.57 Å
Hf ×3; neighbours 3 Mo at 2.88 Å, 3 Hf at 3.01 Å, 4 Sr at 3.60–3.78 Å
Hf ×3; neighbours 3 Mo at 2.65 Å, 3 Hf at 3.01 Å, 3 Sr at 3.51 Å
Mo ×3; neighbours 6 Hf at 2.65–2.88 Å, 4 Sr at 3.61–3.71 Å
Volume 112.4 Å³ per formula unit, formation energy 0.620 eV/atom

Sr3Ti5O13
Space group P1 (No. 1), 105 atoms in the conventional cell
Cell: a = 5.575 Å, b = 11.787 Å, c = 31.403 Å, α = 90.20 °, β = 90.76 °, γ = 90.06 °
Sr: neighbours 11 to 12 O at 2.52–3.16 Å
Ti: neighbours 4 to 6 O at 1.78–2.21 Å, 0 to 1 Ti at 2.78 Å
O: neighbours 2 Ti at 1.78–2.21 Å, 0 to 4 Sr at 2.52–3.16 Å
Volume 412.7 Å³ per formula unit, formation energy −3.333 eV/atom

Na4Sc2SiP2O12
Space group Cc (No. 9), 252 atoms in the conventional cell
Cell: a = 15.691 Å, b = 9.058 Å, c = 21.610 Å, β = 90.03 °
Na: neighbours 6 to 7 O at 2.37–3.04 Å
Sc: neighbours 6 O at 1.96–2.19 Å
Si: neighbours 4 O at 1.62 Å
P: neighbours 4 O at 1.53 Å
O: neighbours 0 to 1 P at 1.53 Å, 1 Sc at 1.96–2.19 Å, 1 to 3 Na at 2.37–3.04 Å, 0 to 1 Si at 1.62 Å
Volume 256.0 Å³ per formula unit, formation energy −3.007 eV/atom

-----

# MgCu2Mn3O8 polymorphs (computed, ±9 kJ/mol)

1) P1, 142.1 Å³ per formula unit, relative energy 100.7 kJ/mol
   Mg: 6 O at 2.01–2.11 Å
____________

Te ×4; neighbours 2 Zr at 2.90 Å, 1 U at 3.10 Å, 3 Cs at 3.85–4.05 Å